Hide.me VPN

最新版本 Remote Utilities - Viewer

Remote Utilities - Viewer

Remote Utilities - Viewer
世界上最值得信賴的 VPN 提供商,Hide.me VPN 現在擁有超過 500 萬的下載量,現在為所有使用 Free VPN 的設備和操作系統提供了最新增強的 VPN 應用。這很容易 123,沒有註冊,不需要登錄。只需下載並享受世界上最快的 VPN。 hide.me 用於桌面應用程序的 VPN 提供 Wi-Fi 安全性,在線隱私,以及訪問所有被阻止的內容& 應用。 hide.me VPN 在全球 24 個不同的國家提供 100 多台服務器。它提供了最好的安全功能來保護用戶的隱私和設備免受各種在線威脅。 hide.me 用於 PC 的 VPN 維護自己的專用服務器網絡,以確保快速的速度和絕對的隱私.

當網絡世界被窺探和海量數據收集為主時,該怎麼辦?當你的數據出售時?在這種情況下,只有一個 VPN 可以幫助你提高你的在線安全和隱私。 VPN 代表“虛擬專用網絡” - ndash; 最安全的方式連接到互聯網,而不會冒你的在線身份,隱私和個人信息的風險。 VPN 使用功能最強大的 VPN 協議創建安全隧道,隱藏你的原始 IP 後面的一個自己的 - ndash; 加密所有的通信,並通過安全通道,讓您自由和匿名瀏覽網頁。

Hide.me VPN 為您做的事

我們通過加密您的數據來保護您的 Internet 連接,因此無論您是在家裡,工作還是公共場所,您都可以安全地上網衝浪.

Absolute Privacy
私下衝浪互聯網,同時保持真實 IP 隱藏。保持你的位置匿名,並停止你的互聯網服務提供商的監視你.


VPN 的好處

用匿名的方法替換您的原始 IP
當 VPN 最初設計時,本發明的唯一目的是在遠程計算機之間創建遠程訪問隧道。而且,它成功實現了。但稍後,VPN 更常用於在不同位置的 IP 之間切換。到目前為止,VPN 的唯一目的是通過簡單的隱藏自己的服務器來保護用戶的原始 IP 地址.

VPN 是加密的最佳工具。當你通過互聯網傳輸你的數據時,它會以數據包的形式傳播。這些數據包很容易被互聯網上的簡單工具攔截。以公開信的例子。如果你把信放在信箱裡,而不把信封在信封裡,那麼會發生什麼?任何能夠接手的人都會閱讀。但是,如果你放棄同一封信,完全封閉在一個信封裡,那麼沒有人可以閱讀。加密就像您的在線通信的信封.

快速增加審查和減少言論自由的權利,提高 VPN 的需求。在世界的許多地區,你不能表達你的想法和意見。 VPN 是避免審查的最佳解決方案。如果您所在的國家嚴格禁止表達您的意見,您可以連接到一個 VPN,選擇一個國家的服務器,以較少或沒有互聯網限制,安全地訪問網站,並表達自己的想法。享受安全的互聯網訪問與 VPN.

Protect& 保護您的 WiFi 連接
當您使用公共 WiFi 熱點時,連接到該熱點的整個瀏覽活動都可能受到監視並被窺探。坐在你旁邊的下一個人很可能很容易閱讀你的交流。你知道,壞人製造惡魔雙 WiFi 熱點是多麼的容易。魔鬼雙胞胎就像原來 WiFi 的鏡像副本,讓你感到困惑,但實際上卻是一個陷阱。當連接到公共的,不安全的 WiFi 網絡時,大部分數據 - 可以被同一網絡上的幾乎任何人記錄和監視。通過強大的加密和安全的隧道,VPN 可以幫助您提高在線安全性並使您的 IP 隱形.



檔案版本 Remote Utilities - Viewer

檔案名稱 viewer6.9.msi
檔案大小 14.9 MB
系統 Windows XP / Vista / Windows 7 / Windows 8 / Windows 10
軟體類型 未分類
作者 eVenture Ltd.
官網 https://hide.me/en/software/windows
更新日期 2018-10-22

What's new in this version:

Remote Utilities - Viewer

- Added authorization methods — Single password, RU Security, Windows security and Custom Server Security — can now be enabled simultaneously using checkboxes
- Added 2-step verification has been added. You can use Google Authenticator or any other similar app to receive the security code when connecting to a remote Host
- Added The self-hosted server can now be protected with a PIN-code against unauthorized use of the Internet-ID feature by strangers who happen to find out or guess the server's address and port
- Added You can now remotely restart the Agent as administrator (provided you know the credentials) in order to perform the necessary tasks during a remote session, such as installing programs and interacting with UAC prompts
- Added The use of the self-hosted server's Internet-ID feature can now be restricted to authorized users only (i.e. permission-based use of the Internet-ID)
- Added Single-password security is now more clearly separated from Remote Utilities Security in connection properties on the Viewer side. Namely, the password and username/password can be saved separately for each of these two authorization methods
- Added Data encryption protocol has been changed to a more modern TLS 1.2
- Added Host authority is now verified automatically based on certificates. If Host certificate has been changed the Viewer receives a warning
- Added New and more streamlined Host settings interface with a Dashboard that summarizes the most important details
- Added The remote screen transfer speed of dynamically changing content (e.g. videos) over slow connections has been increased
- Added New "Log off on disconnect" option added to connection properties
- Added "Force custom server security" option can now be enabled for a user account on RU Server. This option, when enabled, forces this specific user to connect to Hosts using Custom Server Security only (provided the user is signed in on the server)
- Added Left-hand mouse support
- Fixed Remote Utilities monitor driver (the one used for blanking remote screen) now works on Windows 10 with secure boot enabled
- Fixed Data transmission protocol for the remote sound feature has been updated. The new protocol is not backward compatible with older versions
- Fixed A bug that would cause a folder in an address book to disappear when dragged onto itself
- Fixed A bug that would cause the notification panel to stay on the desktop even after remote connection was closed or terminated
- Fixed A bug that would cause the address book file to get corrupted in some cases after closing the Viewer
- Fixed A bug that would cause the Viewer to show a warning when trying to unbind hotkeys in Viewer options
- Fixed Minor fixes and improvements

Remote Utilities - Viewer

- Custom Host installers built with the MSI Configurator can now be digitally signed

- Minor fixes and improvements

Remote Utilities - Viewer 相關參考資料

One line below contains "3.0163 -1.6077". Quote it in full.

+++
## Bond dissociation enthalpy by substituent (calculated, gas phase, 298.15 K, ±2 kJ/mol)

{"substituent": "fluoro", "molecule": "CC(=O)NCNC(=O)OCF", "product": "CC(=O)N[CH]NC(=O)OCF + [H]", "bond_dissociation_enthalpy_kj_per_mol": 394}
{"substituent": "methoxycarbonyl", "molecule": "COC(=O)COC(=O)NCNC(C)=O", "product": "COC(=O)COC(=O)N[CH]NC(C)=O + [H]", "bond_dissociation_enthalpy_kj_per_mol": 395}
{"substituent": "trifluoromethyl", "molecule": "CC(=O)NCNC(=O)OCC(F)(F)F", "product": "CC(=O)N[CH]NC(=O)OCC(F)(F)F + [H]", "bond_dissociation_enthalpy_kj_per_mol": 395}
{"substituent": "methoxy", "molecule": "COCOC(=O)NCNC(C)=O", "product": "COCOC(=O)N[CH]NC(C)=O + [H]", "bond_dissociation_enthalpy_kj_per_mol": 396}
{"substituent": "hydroxymethyl", "molecule": "CC(=O)NCNC(=O)OCCO", "product": "CC(=O)N[CH]NC(=O)OCCO + [H]", "bond_dissociation_enthalpy_kj_per_mol": 401}
{"substituent": "methyl", "molecule": "CCOC(=O)NCNC(C)=O", "product": "CCOC(=O)N[CH]NC(C)=O + [H]", "bond_dissociation_enthalpy_kj_per_mol": 410}
{"substituent": "phenyl", "molecule": "CC(=O)NCNC(=O)OCc1ccccc1", "product": "CC(=O)N[CH]NC(=O)OCc1ccccc1 + [H]", "bond_dissociation_enthalpy_kj_per_mol": 411}
{"substituent": "ethyl", "molecule": "CCCOC(=O)NCNC(C)=O", "product": "CCCOC(=O)N[CH]NC(C)=O + [H]", "bond_dissociation_enthalpy_kj_per_mol": 411}

-----

Computed geometry and vibrations of CN(C)C[C@@H](C#N)N(C)C, C7H15N3 (isolated molecules, Å, at the energy minimum):

25
CN(C)C[C@@H](C#N)N(C)C C7H15N3
H -0.4622 1.9125 -2.8717
H -0.6718 0.2135 1.3084
C 1.0151 -1.2168 2.5756
H -1.5392 2.0156 0.6633
H 0.8267 1.2017 -0.5159
C 2.0761 -1.4831 0.4505
H -1.0487 0.2455 -3.0752
H -2.5311 2.5069 -0.7038
H -0.8221 2.9895 -0.6330
H 0.5616 -2.2166 2.5414
N -1.3608 -2.6403 0.1615
C -1.5349 2.1801 -0.4126
C -1.2224 1.1835 -2.5519
H 0.3780 -0.5658 3.1724
H 1.6478 -2.4770 0.2631
H 1.9837 -1.2931 3.0649
N 1.1993 -0.6398 1.2520
N -1.2043 0.9544 -1.1180
H -2.2002 1.5627 -2.8434
H 0.4475 -0.2392 -1.4716
C -0.0770 -0.3761 0.6102
H 2.2920 -1.0075 -0.5031
C 0.0735 0.4189 -0.6887
H 3.0163 -1.6077 0.9831
C -0.8429 -1.6216 0.3426

Frequencies (harmonic, cm-1): 46, 68, 79, 132, 153, 208, 242, 247, 258, 262, 294, 344, 363, 394, 429, 444, 478, 603, 625, 814, 858, 898, 1044, 1056, 1068, 1071, 1077, 1114, 1123, 1130, 1183, 1194, 1196, 1240, 1306, 1318, 1318, 1340, 1370, 1413, 1447, 1448, 1473, 1476, 1494, 1494, 1500, 1507, 1508, 1511, 1514, 1519, 1524, 2275, 2945, 2949, 2966, 2973, 2977, 3073, 3082, 3084, 3085, 3094, 3100, 3128, 3129, 3131, 3138
Zero-point energy: 582 kJ/mol
Entropy at 298.15 K (vibrations below 60 cm^-1 counted as 60): 449.1 J/(mol K)
Rotational constants (GHz): 2.023, 0.790, 0.723

-----

Bond lengths and angles, computed (isolated molecules, atoms numbered as in the SMILES, hydrogens last):

**COC[C@H](Cl)CCF**

bond,length (Å)
C1-O2,1.410
O2-C3,1.407
C3-C4,1.515
C4-Cl5,1.795
C4-C6,1.515
C6-C7,1.508
C7-F8,1.391

angle,value (degrees)
C1-O2-C3,111.5
O2-C3-C4,107.7
C3-C4-Cl5,107.0
C3-C4-C6,112.6
Cl5-C4-C6,110.5
C4-C6-C7,113.5
C6-C7-F8,109.4

**COC[C@H](Cl)COC(F)(F)F**

bond,length (Å)
C1-O2,1.412
O2-C3,1.407
C3-C4,1.515
C4-Cl5,1.784
C4-C6,1.508
C6-O7,1.433
O7-C8,1.337
C8-F9,1.338
C8-F10,1.339
C8-F11,1.320

angle,value (degrees)
C1-O2-C3,111.5
O2-C3-C4,106.8
C3-C4-Cl5,108.4
C3-C4-C6,113.1
Cl5-C4-C6,110.8
C4-C6-O7,107.8
C6-O7-C8,115.0
O7-C8-F9,112.6
O7-C8-F10,112.6
O7-C8-F11,108.4
F9-C8-F10,106.5
F9-C8-F11,108.4
F10-C8-F11,108.3

**COC[C@H](Cl)Cc1ccccc1**

bond,length (Å)
C1-O2,1.411
+++

H 3.0163 -1.6077 0.9831